[Material]
____________
Relaxed crystal structures (calculated, from a machine-learned potential, ±0.05 eV per atom)

LuMnSn2
Space group Pbam (No. 55), 48 atoms in the conventional cell
Cell: a = 10.228 Å, b = 11.256 Å, c = 8.864 Å
Lu ×8 at 0.8317 0.9535 0.2428; neighbours 8 Sn at 3.02–3.27 Å, 4 Mn at 3.36–3.51 Å, 5 Lu at 3.60–4.56 Å
Lu ×4 at 0.8361 0.6800 0.0000; neighbours 7 Sn at 3.00–3.23 Å, 6 Mn at 3.40–3.48 Å, 4 Lu at 3.75 Å
Mn ×8 at 0.5861 0.7553 0.2478; neighbours 6 Sn at 2.70–2.86 Å, 1 Mn at 2.89 Å, 5 Lu at 3.36–3.51 Å
Mn ×4 at 0.5000 0.0000 0.2423; neighbours 6 Sn at 2.78–2.84 Å, 2 Mn at 2.89 Å, 4 Lu at 3.40–3.43 Å
Sn ×8 at 0.8331 0.6816 0.3382; neighbours 3 Mn at 2.78–2.80 Å, 4 Sn at 2.87–3.41 Å, 3 Lu at 3.00–3.19 Å
Sn ×4 at 0.5383 0.6244 0.5000; neighbours 2 Mn at 2.72 Å, 6 Sn at 2.91–3.40 Å, 4 Lu at 3.23–3.27 Å
Sn ×4 at 0.5414 0.6215 0.0000; neighbours 2 Mn at 2.70 Å, 2 Sn at 2.86–3.28 Å, 6 Lu at 3.07–3.15 Å
Sn ×4 at 0.6300 0.9084 0.5000; neighbours 4 Mn at 2.84–2.86 Å, 2 Lu at 3.12 Å, 4 Sn at 3.33–3.41 Å
Sn ×4 at 0.6335 0.9006 0.0000; neighbours 4 Mn at 2.78 Å, 5 Lu at 3.02–3.23 Å, 1 Sn at 3.28 Å
Volume 85.0 Å³ per formula unit, formation energy -1.87 eV per formula unit

NiY6I10
Space group P-1 (No. 2), 17 atoms in the conventional cell
Cell: a = 7.524 Å, b = 9.439 Å, c = 9.450 Å, α = 107.52 °, β = 97.08 °, γ = 105.12 °
Y ×2 at 0.8867 0.9608 0.2412; neighbours 5 I at 3.08–3.23 Å
Y ×2 at 0.0281 0.7141 0.9137; neighbours 5 I at 3.01–3.22 Å
Y ×2 at 0.6508 0.8740 0.8343; neighbours 5 I at 3.00–3.25 Å
Ni ×1 at 0.0000 0.0000 0.0000
I ×2 at 0.6357 0.5368 0.7220; neighbours 2 Y at 3.00 Å
I ×2 at 0.7307 0.9099 0.5311; neighbours 3 Y at 3.08–3.23 Å
I ×2 at 0.0886 0.3748 0.8137; neighbours 3 Y at 3.10–3.22 Å
I ×2 at 0.4512 0.8098 0.0950; neighbours 4 Y at 3.15–3.18 Å
I ×2 at 0.2167 0.7338 0.6429; neighbours 3 Y at 3.10–3.25 Å
Volume 602.8 Å³ per formula unit, formation energy -23.80 eV per formula unit

SrBeSm2O5
Space group Pna2_1 (No. 33), 36 atoms in the conventional cell
Cell: a = 9.425 Å, b = 6.461 Å, c = 7.152 Å
Sr ×4 at 0.1748 0.5828 0.9807; neighbours 9 O at 2.49–2.82 Å
Sm ×4 at 0.0229 0.0959 0.7470; neighbours 8 O at 2.30–2.86 Å
Sm ×4 at 0.6728 0.9265 0.5266; neighbours 9 O at 2.41–2.78 Å
Be ×4 at 0.8988 0.6920 0.7491; neighbours 4 O at 1.60–1.69 Å
O ×4 at 0.4901 0.0227 0.7500; neighbours 1 Be at 1.63 Å, 3 Sm at 2.43–2.53 Å, 2 Sr at 2.49 Å
O ×4 at 0.7781 0.1636 0.7468; neighbours 4 Sm at 2.35–2.86 Å, 2 Sr at 2.51–2.55 Å
O ×4 at 0.7243 0.6344 0.7493; neighbours 1 Be at 1.69 Å, 3 Sm at 2.41–2.58 Å, 2 Sr at 2.51–2.56 Å
O ×4 at 0.5700 0.3163 0.0574; neighbours 1 Be at 1.62 Å, 4 Sm at 2.33–2.78 Å, 1 Sr at 2.82 Å
O ×4 at 0.0670 0.1944 0.4430; neighbours 1 Be at 1.60 Å, 3 Sm at 2.30–2.71 Å, 2 Sr at 2.55–2.71 Å
Volume 108.9 Å³ per formula unit, formation energy -31.34 eV per formula unit

Cs3TiF6
Space group I4/mmm (No. 139), 20 atoms in the conventional cell
Cell: a = 6.731 Å, c = 9.373 Å
Cs ×4 at 0.0000 0.5000 0.7500; neighbours 12 F at 3.36–3.39 Å
Cs ×2 at 0.5000 0.5000 0.0000; neighbours 6 F at 2.77 Å
Ti ×2 at 0.5000 0.5000 0.5000; neighbours 6 F at 1.92–1.99 Å
F ×8 at 0.7095 0.2905 0.5000; neighbours 1 Ti at 1.99 Å, 5 Cs at 2.77–3.36 Å
F ×4 at 0.0000 0.0000 0.7955; neighbours 1 Ti at 1.92 Å, 5 Cs at 2.77–3.39 Å
Volume 212.3 Å³ per formula unit, formation energy -32.97 eV per formula unit
Same arrangement of atoms: Cs3PdF6, K3TiF6, K3NiF6, K3MnF6

* * *

Relaxed crystal structures (calculated, ±5 kJ/mol per atom)

### NaH4C2N2IO2
____________

[Request]
Keep only the lines above with "group".

[Reply]
Space group Pbam (No. 55), 48 atoms in the conventional cell
Space group P-1 (No. 2), 17 atoms in the conventional cell
Space group Pna2_1 (No. 33), 36 atoms in the conventional cell
Space group I4/mmm (No. 139), 20 atoms in the conventional cell